The ACIAR SDIP program used new approaches to research and produced new knowledge which promotes a more nuanced macro and micro understanding of women’s roles in agriculture in the EGP, and the impacts of systems change.
Recognising the gendered dimensions of the water, energy and food sectors and nexus, and the disparities in the agency and engagement of women and men, projects were framed to allow gendered data collection and aimed for gender equity or women-positive implementation. A review of the macro and micro factors impacting on gender outcomes within the EGP contextualised the various pieces of work, and assisted in assessing outcomes and forming recommendations.
This research challenges policy makers, academics and donors to ensure they target their interventions based on an appreciation of both the macro and micro drivers which affect the situation of rural women.
Feminisation is a term that is commonly applied to the EGP, where there are high rates of migration in response to persistent rural poverty. Indeed, discussions about women in agriculture usually start with the assumption that agriculture across the region is becoming increasingly left to women as men leave for other jobs.
However, a more detailed look at women’s participation in the workforce across the EGP reveals an inconsistent trend for Nepal, Bangladesh and India. The women’s Workforce Participation Rate (WPR) is high and increasing in Nepal (80%) and increasing in Bangladesh (34%), but the same is not true for the Indian EGP where the WPR is just 16% and has been declining for decades. Of particular concern is Bihar state, where the WPR dropped to just 5% in 2012, a trend that is counter-intuitive in a state with high levels of poverty, high rates of male outmigration and low agricultural productivity, factors that are normally associated with a feminising trend.
Patterns of feminisation in Bangladesh and Nepal follow an expected trend. The defeminization trend observed in India is a serious concern, and the widely accepted reasons for defeminization in India cannot entirely explain the missing working women in the rural EGP. A pattern of defeminization linked with higher levels of unemployment is indicative of distress and suggests that women are displaced from jobs, or that there is a lack of jobs that women can take up along with the care work.
The work participation rates of women in the rural EGP demonstrate considerable regional variations, and diverging trends over a period of time, defying its relatively small size and the shared agricultural and economic characteristics of the area. They also highlight that feminisation in rural areas is not a necessary outcome of male selective outmigration.
Policies are needed that address and cater for the different situations for women and their engagement in the workforce. These must also work towards ensuring that women are not only engaged in the workforce when they want to be, but are empowered to make decisions and control resources more equally.
The SRFSI project introduced, tested and promoted CASI-based technologies which can reduce inputs (labour, water, seed) while improving profitability and maintaining yield. Increases to gross margins for households using CASI compared to conventional practices were experienced by both male and female headed households. Importantly, the increase in returns for female headed households was usually greater than for male headed households, demonstrating higher impact and improved benefits for women.
Although weeds are often cited as a major issue when farmers use CA farming techniques, targeted research in Nepal, West Bengal and Bangladesh found that the use of CASI systems seemed to have positive impacts on how farmers manage weeds. Due to the use of herbicides before seed sowing, farmers in general did not report weeds as a problem. Little to no difference in knowledge was observed between men and women for chemical application and weed identification. Substantial time savings in weeding were identified under CASI except for an increase in personal weeding hours by male farmers in Bangladesh, where women do not traditionally work in the field.
Many households identified that the time savings and additional income as a result of using CASI practices allowed them to diversify into alternative income generating activities.
Between 2014 – 2018, the SRFSI project trialled CASI technologies with smallholder farmers in eight districts of the EGP. In line with the project’s aim to be gender-inclusive, there was a concerted effort to mainstream gender in all project activities. The project utilised three main strategies to engage females as cultivators. First, prompting gender mainstreaming of (project funded) extension services with a 30% quota for female participants in all project activities. Second, development of female entrepreneurs as part of improving value chains. Third, partnering with NGOs proficient in socio-economic mobilisation of resource-poor rural females. All project data was gender disaggregated.
Experiences in several ACIAR SDIP projects working with large, national level data sets highlight that the way data is collected in national surveys and census makes it difficult to disaggregate results to understand the impacts on women. The secondary data that is currently on hand from the various jurisdictions is not sufficiently nuanced to answer questions related to women’s empowerment. In some cases no separate data on women or woman-headed households is available; or the data on some gender concepts (e.g. empowerment) is on hand but cannot be meaningfully traced to other data that would act as proxies for wellbeing.

Copy the lines further on exactly.

'''
Geometry, computed (gas phase, Å, at the energy minimum)

O=C(N[C@H]1CS[C@H](O)[C@@H](Cl)C1)N[C@@H]1CCCCO1, C11H19ClN2O3S:

Rotational constants (GHz): 1.009, 0.114, 0.109

37
C11H19ClN2O3S
O -0.6856 -1.3566 0.1186
C -0.4616 -0.1637 0.2477
N 0.3914 0.3355 1.2104
C 1.2613 -0.5965 1.9027
C 2.3948 -1.1109 1.0064
S 3.7351 0.0952 0.9444
C 4.2845 -0.1177 2.6695
O 5.2378 -1.1427 2.8150
C 3.1265 -0.4824 3.5967
Cl 3.5250 0.0680 5.2546
C 1.7918 0.0947 3.1665
N -1.0347 0.7889 -0.5526
C -2.1466 0.4081 -1.3983
C -1.6969 -0.2040 -2.7107
C -2.9137 -0.4549 -3.5950
C -3.7186 0.8320 -3.7387
C -4.0311 1.4042 -2.3679
O -2.8477 1.6155 -1.6083
H 0.8051 1.2336 1.0127
H 0.6456 -1.4524 2.1756
H 2.7936 -2.0584 1.3688
H 2.0294 -1.2697 -0.0056
H 4.6932 0.8526 2.9582
H 5.9597 -0.9705 2.2056
H 3.0833 -1.5681 3.6600
H 1.9233 1.1624 2.9802
H 1.0692 -0.0062 3.9730
H -1.1072 1.7278 -0.1950
H -2.7895 -0.3052 -0.8649
H -1.1550 -1.1245 -2.4981
H -1.0130 0.5003 -3.1890
H -2.6063 -0.8318 -4.5698
H -3.5400 -1.2263 -3.1380
H -4.6517 0.6555 -4.2759
H -3.1434 1.5678 -4.3044
H -4.5144 2.3757 -2.4364
H -4.6938 0.7245 -1.8179

O=C(N[C@H]1CS[C@@H](O)[C@H](Cl)C1)N[C@@H]1CCCCO1, C11H19ClN2O3S:

Rotational constants (GHz): 0.601, 0.168, 0.161

37
C11H19ClN2O3S
O -1.8112 -0.0229 2.4141
C -0.7468 0.0873 1.8381
N -0.0263 1.2665 1.8504
C 0.8342 1.6815 0.7532
C 0.0518 1.8300 -0.5506
S 1.1462 2.1927 -1.9420
C 1.9239 3.6792 -1.2764
O 1.0228 4.7617 -1.1553
C 2.5056 3.4990 0.1224
Cl 3.9294 2.4217 0.0391
C 1.5018 2.9920 1.1446
N -0.1316 -0.9687 1.1946
C -0.9449 -2.0063 0.6479
C -0.1603 -3.2921 0.4704
C -1.0227 -4.3468 -0.2166
C -1.6166 -3.7858 -1.5032
C -2.3205 -2.4742 -1.2098
O -1.4302 -1.5416 -0.6119
H -0.5728 2.0007 2.2744
H 1.6230 0.9389 0.6147
H -0.6949 2.6181 -0.4463
H -0.4607 0.9021 -0.8072
H 2.7331 3.9071 -1.9737
H 0.5094 4.8020 -1.9663
H 2.8891 4.4661 0.4396
H 2.0016 2.8718 2.1049
H 0.7351 3.7641 1.2545
H 0.6967 -0.7645 0.6619
H -1.7914 -2.1508 1.3242
H 0.7207 -3.0748 -0.1409
H 0.1839 -3.6362 1.4454
H -0.4378 -5.2443 -0.4157
H -1.8343 -4.6375 0.4564
H -0.8239 -3.6029 -2.2316
H -2.3212 -4.4903 -1.9476
H -3.1722 -2.6432 -0.5389
H -2.6881 -1.9995 -2.1167

O=C(N[C@H]1CS[C@]2(CCO)CN[C@@H]2C1)c1cccc(NO)c1, C15H21N3O3S:

Rotational constants (GHz): 0.581, 0.127, 0.119

43
C15H21N3O3S
O -0.4954 -2.7077 -1.3141
C 0.1326 -1.6991 -1.0331
N -0.4479 -0.4761 -0.8860
C -1.8935 -0.3584 -0.8048
C -2.3472 -0.5039 0.6753
S -3.3290 0.8689 1.3326
C -2.3599 2.2868 0.7550
C -1.3522 2.8125 1.7718
C -0.3487 1.8202 2.3132
O 0.5127 1.3797 1.2569
C -3.2503 3.4253 0.1988
N -2.4272 3.4587 -1.0323
C -1.8129 2.1527 -0.6975
C -2.3463 0.9491 -1.4476
C 1.6188 -1.7326 -0.8224
C 2.4126 -0.5858 -0.8204
C 3.7816 -0.7036 -0.5984
C 4.3547 -1.9464 -0.3762
C 3.5572 -3.0927 -0.3833
N 4.1656 -4.3280 -0.0702
O 3.4579 -5.4254 -0.6284
C 2.1918 -2.9855 -0.6131
H 0.0671 0.2099 -0.3517
H -2.2922 -1.1962 -1.3706
H -1.4696 -0.6602 1.3000
H -2.9889 -1.3756 0.7918
H -1.9087 3.2053 2.6268
H -0.8189 3.6514 1.3154
H 0.2451 2.3055 3.0901
H -0.8698 0.9688 2.7591
H 1.2249 0.8643 1.6425
H -4.2843 3.1126 0.0497
H -3.2283 4.3572 0.7651
H -2.9649 3.4460 -1.8894
H -0.7255 2.1888 -0.7594
H -3.4376 0.9803 -1.4548
H -1.9968 0.9715 -2.4810
H 1.9883 0.3873 -1.0244
H 4.4075 0.1775 -0.6127
H 5.4195 -2.0324 -0.1998
H 5.0936 -4.3751 -0.4702
H 3.2030 -5.9353 0.1438
H 1.5615 -3.8599 -0.6464

O=C(N[C@H]1CS[C@H]2CCCCCC[C@H]2C1)C1CCCCC1, C18H31NOS:

Rotational constants (GHz): 0.801, 0.102, 0.098

52
C18H31NOS
O 1.8693 -0.6623 2.7380
C 1.7957 -1.1914 1.6390
'''

Geometry, computed (gas phase, Å, at the energy minimum)

O=C(N[C@H]1CS[C@H](O)[C@@H](Cl)C1)N[C@@H]1CCCCO1, C11H19ClN2O3S:

Rotational constants (GHz): 1.009, 0.114, 0.109

37
C11H19ClN2O3S
O -0.6856 -1.3566 0.1186
C -0.4616 -0.1637 0.2477
N 0.3914 0.3355 1.2104
C 1.2613 -0.5965 1.9027
C 2.3948 -1.1109 1.0064
S 3.7351 0.0952 0.9444
C 4.2845 -0.1177 2.6695
O 5.2378 -1.1427 2.8150
C 3.1265 -0.4824 3.5967
Cl 3.5250 0.0680 5.2546
C 1.7918 0.0947 3.1665
N -1.0347 0.7889 -0.5526
C -2.1466 0.4081 -1.3983
C -1.6969 -0.2040 -2.7107
C -2.9137 -0.4549 -3.5950
C -3.7186 0.8320 -3.7387
C -4.0311 1.4042 -2.3679
O -2.8477 1.6155 -1.6083
H 0.8051 1.2336 1.0127
H 0.6456 -1.4524 2.1756
H 2.7936 -2.0584 1.3688
H 2.0294 -1.2697 -0.0056
H 4.6932 0.8526 2.9582
H 5.9597 -0.9705 2.2056
H 3.0833 -1.5681 3.6600
H 1.9233 1.1624 2.9802
H 1.0692 -0.0062 3.9730
H -1.1072 1.7278 -0.1950
H -2.7895 -0.3052 -0.8649
H -1.1550 -1.1245 -2.4981
H -1.0130 0.5003 -3.1890
H -2.6063 -0.8318 -4.5698
H -3.5400 -1.2263 -3.1380
H -4.6517 0.6555 -4.2759
H -3.1434 1.5678 -4.3044
H -4.5144 2.3757 -2.4364
H -4.6938 0.7245 -1.8179

O=C(N[C@H]1CS[C@@H](O)[C@H](Cl)C1)N[C@@H]1CCCCO1, C11H19ClN2O3S:

Rotational constants (GHz): 0.601, 0.168, 0.161

37
C11H19ClN2O3S
O -1.8112 -0.0229 2.4141
C -0.7468 0.0873 1.8381
N -0.0263 1.2665 1.8504
C 0.8342 1.6815 0.7532
C 0.0518 1.8300 -0.5506
S 1.1462 2.1927 -1.9420
C 1.9239 3.6792 -1.2764
O 1.0228 4.7617 -1.1553
C 2.5056 3.4990 0.1224
Cl 3.9294 2.4217 0.0391
C 1.5018 2.9920 1.1446
N -0.1316 -0.9687 1.1946
C -0.9449 -2.0063 0.6479
C -0.1603 -3.2921 0.4704
C -1.0227 -4.3468 -0.2166
C -1.6166 -3.7858 -1.5032
C -2.3205 -2.4742 -1.2098
O -1.4302 -1.5416 -0.6119
H -0.5728 2.0007 2.2744
H 1.6230 0.9389 0.6147
H -0.6949 2.6181 -0.4463
H -0.4607 0.9021 -0.8072
H 2.7331 3.9071 -1.9737
H 0.5094 4.8020 -1.9663
H 2.8891 4.4661 0.4396
H 2.0016 2.8718 2.1049
H 0.7351 3.7641 1.2545
H 0.6967 -0.7645 0.6619
H -1.7914 -2.1508 1.3242
H 0.7207 -3.0748 -0.1409
H 0.1839 -3.6362 1.4454
H -0.4378 -5.2443 -0.4157
H -1.8343 -4.6375 0.4564
H -0.8239 -3.6029 -2.2316
H -2.3212 -4.4903 -1.9476
H -3.1722 -2.6432 -0.5389
H -2.6881 -1.9995 -2.1167

O=C(N[C@H]1CS[C@]2(CCO)CN[C@@H]2C1)c1cccc(NO)c1, C15H21N3O3S:

Rotational constants (GHz): 0.581, 0.127, 0.119

43
C15H21N3O3S
O -0.4954 -2.7077 -1.3141
C 0.1326 -1.6991 -1.0331
N -0.4479 -0.4761 -0.8860
C -1.8935 -0.3584 -0.8048
C -2.3472 -0.5039 0.6753
S -3.3290 0.8689 1.3326
C -2.3599 2.2868 0.7550
C -1.3522 2.8125 1.7718
C -0.3487 1.8202 2.3132
O 0.5127 1.3797 1.2569
C -3.2503 3.4253 0.1988
N -2.4272 3.4587 -1.0323
C -1.8129 2.1527 -0.6975
C -2.3463 0.9491 -1.4476
C 1.6188 -1.7326 -0.8224
C 2.4126 -0.5858 -0.8204
C 3.7816 -0.7036 -0.5984
C 4.3547 -1.9464 -0.3762
C 3.5572 -3.0927 -0.3833
N 4.1656 -4.3280 -0.0702
O 3.4579 -5.4254 -0.6284
C 2.1918 -2.9855 -0.6131
H 0.0671 0.2099 -0.3517
H -2.2922 -1.1962 -1.3706
H -1.4696 -0.6602 1.3000
H -2.9889 -1.3756 0.7918
H -1.9087 3.2053 2.6268
H -0.8189 3.6514 1.3154
H 0.2451 2.3055 3.0901
H -0.8698 0.9688 2.7591
H 1.2249 0.8643 1.6425
H -4.2843 3.1126 0.0497
H -3.2283 4.3572 0.7651
H -2.9649 3.4460 -1.8894
H -0.7255 2.1888 -0.7594
H -3.4376 0.9803 -1.4548
H -1.9968 0.9715 -2.4810
H 1.9883 0.3873 -1.0244
H 4.4075 0.1775 -0.6127
H 5.4195 -2.0324 -0.1998
H 5.0936 -4.3751 -0.4702
H 3.2030 -5.9353 0.1438
H 1.5615 -3.8599 -0.6464

O=C(N[C@H]1CS[C@H]2CCCCCC[C@H]2C1)C1CCCCC1, C18H31NOS:

Rotational constants (GHz): 0.801, 0.102, 0.098

52
C18H31NOS
O 1.8693 -0.6623 2.7380
C 1.7957 -1.1914 1.6390